# Material
Deprotonation enthalpies of CC(O)N=O (calculated, isolated molecules, 298.15 K, ±0.017 eV):

{"ion_formed": "CC([O-])N=O", "atom": "O", "deprotonation_enthalpy_ev": 15.670}


**Calculated conformers (isolated molecules, atoms numbered as in the SMILES, hydrogens last, machine-learned potential, ±0.4 kJ/mol)**

**CC(C)(C)[C@H]1C[C@H]2C[C@@]([N+](=O)[O-])(S(C)(=O)=O)[C@@H]2CN1**

conformer: shape | energy above the lowest (kJ/mol)
1: C1-C2-C5-C6 -62°; C8-C9-N10-O11 16°; C8-C9-S13-C14 157°; C2 on C5 equatorial; C8 on C7 equatorial; C9 on C17 equatorial | 0.00
2: C1-C2-C5-C6 59°; C8-C9-N10-O11 -129°; C8-C9-S13-C14 -60°; C2 on C5 equatorial; C8 on C7 equatorial; C9 on C17 equatorial | 4.32
3: C1-C2-C5-C6 58°; C8-C9-N10-O11 21°; C8-C9-S13-C14 26°; C2 on C5 equatorial; C8 on C7 equatorial; C9 on C17 equatorial | 23.01
4: C1-C2-C5-C6 54°; C8-C9-N10-O11 -168°; C8-C9-S13-C14 161° | 24.33

**Sc1ccc(Br)o1**

conformer: shape; energy above the lowest (kJ/mol)
1: H8-S1-C2-C3 110°; 0.00
2: H8-S1-C2-C3 0°; 9.30

# Request
Keep only the lines further up with "conformer".

# Reply
**Calculated conformers (isolated molecules, atoms numbered as in the SMILES, hydrogens last, machine-learned potential, ±0.4 kJ/mol)**
conformer: shape | energy above the lowest (kJ/mol)
conformer: shape; energy above the lowest (kJ/mol)

je . o . a l. VOL. V. No. 179. UNIVERSITY OF AHCHIGAN, SATURDAY, JUNE 81 1895. 'RICE-- Tintr ,. CENTS. VO.V o 79 MEST O iHGN ATRAJN 8 S5 RCETRECNS BEFORE SUPRtEME COURLT ARTRECITAL PROGRAM TONIGHT Howell's "Albany Depot" Will be MAY GO THE LAW FOR REMOVAL Well Presented-Recitations by OF HOMEOPATHIC SCHOOL:- Misses Osborn, Cady and Thomp- Grounds for Considering :A Uncon--______ stitutional-The Regents Unani- :'the programi of the art r( ettal'to be, mnously Opposed to the Measure --von 'ill tUniversity 1bll t1ilsE veilif A Tendency to Disintegrfation' tillelliir iill.*l:itcesof Irof.- Teaietalooil, It is Illotunlikely that the roc tet law providing for the reimoval of the Homleopalthlic school to 1)troiti will comeI before the Sup~remol Court of tll State. Daurinig the lithe the hill was plOniillf ill Coninlitteee, thee Ils Bar- hour, Cocker, F'letchier, Cook. and Deall went -to Lanisinig to protest againist its passage, nirginig toit the step was one, toward the disintegra- tion of the University. tt is held that the reiioval is a violation of thelaro- vison es talblishingftheLUiversity at Annl Artier, andl that this paoinlt shoutld lie'adjutdicatedl u11011ill order to aix fereva r what the piowers of _tle letis- lilure iiiflits'particular iare. 't'ihe are two ways ill which tile qulestionl alay comie, before the celrt:,by tii e - fuisatl ot the regenits to remilove tlt school and11the lalialttin for awrit of mtanamuis by the state hoeiopathI- ic association; or, by the. grantinig or 51 anijutlliona tarverting its remaoval onl the appllication of' Anns Arbor citi'- There is anothier groundt for the claima that thea- till is unclonstttutionlll; it is providead that all hilt- which ha:ve- psassea thIrough the IVgislature moare flials five andal less thanaltilldaystre- vious to adjotlrlinett.maust receive the signiatuare of tile execultive boefore .aadjoturnmlent, in ordar to becoilac lawi. A special extension of live clays is granted to. the goverlioa for the con-. sideration of bills :passed by tihe honses during the last five dlays of the ses- sion. Tle bill in question was ready for the gubernatorial approval or dia- approval seven or eighlt days before tile adfjournmnent of the legislative body, but was cot signled until two or three days after that tinme, which .fact. as is claimed, reanders the elsactlllent% unconstitutional. Alpha Pelts Win From the Dekes. .The inter-fraternity baseball game yesterday between' the Delta. Kappa. Epsilon and Alpha Delta Phi resulted in a victory of seven: to four for the latter in a. contest of six innings. Woodruff and N. T. Bourlanrd were tleo battery for tile Alpha Delts,' Galbraitia and Harrington, for the DeL-es. Thle score byinnings -was as follows: Innings. .. 1 2 1 4 54 D.K.E...........00°130.0-4, Alpha.Deit ...... 112040 3.-- S5ubscribPe for 'thef Daily. faor flu- baneiit- ot the Oteiteialas- etattioli, is as folloaws: leanrt. I-Ne.1. (a) !le itlMena is- adyinaagote,c.(balTliBa-tealthal, I(ada-pt- a(Ii from "Shlitas ithatleinilltie fit"), recited ltay" Miss(Orsboerni. 2'. (a) Br-utuls aaaat Pertia, tfr0111 Jliuas-Caesar, Act 11, Sce-li-1.. '(ha Spring, thy a Ilalareus la-.(c) Jo- stalh at theiarioue~ts Sprngs, tell)tHti- dla's Little flood, recited by Mis Caady. 3. (a)'Thle *Olal* Tetalile lb( a;t ala Trilbyav.OtFerrall slid "Mrs. Itagot., (adapteat fromii"Triltby"),'(c) Itabatit in the tress-ties-,blyy Miss Thomplisn. Part tt.-WInl. I). tHowells' faa-ce, "The Altaany Depbt," wtth the followv- inig cast: Mrs. Robaerts..-.--------.Miss Cady Mis. tCaampball - Miss tOrsborn Mrs.'Metiba-ny-...Miss Thlomapseon 'Cili Cook..-.....-----Miss Garadner Mr. Roberts.-.--.-------.Mr. Simith. Mir. C-amptbell....-------..Mr. Austial Mr. alila ny-----------M ir. Hanidv Stationa Porter............Mr. Brown International Athletic Meet. Tho project of all internlationlal athi- letic coiatest. betweenl tile'two gr ~ae taniversities of Eniglandla, Oxforad anal Camibriadge, anal teamlis repre-sentng cleat Anaerican unliv/ rsitie a is receiv- lei muchilldiscussion.. The sucecees of tile Enlishte athletes last stummerl ~in tile contest betwel Oxford slid Yale bets i-eeltile-Inwith the dleterlnllia tloa of again lmeeting willsa. retied atative Almericals tehaml, andalftle Englishl pa- iaers are extiressillg Ilthe p -thlat thae challengel recenltly given lay their two principal in~stitu~tions will tbe accepted. Dr. Vaughan Elected PresIdent. Tise conlvenioln of -Ailliglai playsi-, flanls which. lhas een'lsill progreass for two or three days at Bay City, y Ester- day adjiourned. Dr. Victor C. Vaughan was elected pr~esideet for thle olistling, year. And Frederick C. Novy, treas-' urer. H11. H.taskell ilas boon re-elected captain of the University of Illinois *Miss, Eliza M. Hill, 'J5, will 'teach physics and cemlistry in .St. Joseph. High School next year. '96h independents mleet in chapel at 2 p). m. today to eleret a board of ed- itors for next year's Castalian. The program of the Alpia Nu sect- ety vill be postponed one week from this evepig onaccount of the art re- cital of the Oratorical association. WE PLAY TILE ). A. C. TODAY SEXTON WILL OCCUPY THE BOX FOR MICHIGAN. Makeup of D. A. C. Team the Same as in Their Former Game I-lre- Gutharci Will Do Their Pitching- Game Called at 3:30. 'Che gamle -with the Detroit Alle-ic cluis nine will begin at 3:30 o'clock thits afternoonis This will be tbe sc- oite gameicthits season with our former etaale of tDetroit. The maiikau11 of the D. A. C. nie -will be the saea as to the berst gml~e here',. (lutliard, who pitedaltie last half of Ithat gamle, will be in the box for thlee.Tie D. A. C. has net pltaye-a sslmaniy ganmesflis year as hitherto, ht is still the same strong aggregatiton.011 Decoratiii Day tey defeatead the Flit nine ha two gamie. Tihe'varsity uile will be the same as last Saturday, except that Setoil and Watkins will change places, Sexton going into the box and Watkis itoe right field. Tie batting order of both teanisuill also probably be the sin. California and Illinois Meet. tn the duaa contest yesterday be- tweeni thieUiiversiies of Caiforia and Illinois, at the sea-f of the latter,1 thae formser woii by a score of 5 to 13! it(tIyard clas-J. XW. Soggiis Cei- forniaifirs; I. . .Bullara, Illinois second; tilm,, 101 seesnds Miiie ran-Fred tOrr, Illiois, fist; PllBtradley, Ciilifornia, secone; time, 5,inuli~ttes 1211 yards hrle-I!. . Dyr, Cal- foriiia, first: A C. Clark. Iliniois, se- 0rin; tiase, 152-5 seconads. Mills walk-J. J. Htoagladds, Illinois. first; L '1'.Meewi, California, wcaole; ' time, 7 minttes 50 stcnas 200-yard da-shiJI W. Soggiis, Cali- fornia. firt; It. I. Bullard, Illinos, sie-c e nd; timae, 21 2- seconds. Half-iiile ru-I+. IV. Koch, Cli fornia, first; 1t.a. Orr, Illinois. second; time, 22-3 ihlites Oine-mile biyle-Hall, Iliiiois, first, Burke, Illinois, second; te, 2:29., 440-yard dash-T, L. Barnes, Cal- foriia, first; C. M. Lewis, Illinois, Se- ond; tme, 54 scend. 220-yard hurdles-l. B. Torrey. Cal- fornia, first; . I. Dyer. California, second; time, 21 1-5 sconds., Running high juip-A C. Clark, Illinois, first; Al. Dezier, California, secofid; height, 5 feet 8 inhets. 1-pound shot-put-Don Sweeney, Illinois, first; F. AN'. Koch, Califoriia second; distance, 38 feet 5%4 inches. Running broad jump-C. H Wool- sey, California, first; M. Deaer, Cali- fornia, second; distance, 20 feet. Pole. vault-H C. Coffeen'.-Illinos, first; A. Kt. Macn, Illinois, second; height, ;10 feet. Hammer throw-K1. W. Edgren Cali- fenitfirs; L_. Hronts, llinis; ec- ond; ditance, 123 Bet,t- SEE OUR WINDOW! THERE MAY BE SOMDETHING IN IT." 51 South Mhane st. FASHIONABL.E TAILORING Elegant Graduating- or light Suit made from Imported or Finest flo0.estio + *Wo01=01 for $22.00 and up, Fa'll Dress Suit.. $27.00, work made at home ears inspection by any Highs Class Tailor and Cutter. Will be pleased to have you call and be convinced. JOS. W. KOLLAU, 10 B. Washington St., up stairs. E3OT LUN~CHES LOWNEY'S CHOCOLATES STUTTLE'S, s48 S. STATE ST. sEE a THE NEW SHIPMENT OF Russet Shoes, .. -AT- JACOBS & ALLMAND Washington Block, An Abo, ED. A. CIADIEUX Latest Improved Barber Shop In the city,. E. Washngontest., 1t door ast of Sain t Ass Aror. ICE CREAM, SODA WATER, FLOPS tlad NOvA, sod all smame baer- ages. Cosing et PPES RBLOW JOLLY & c0.,2ATE Tennis Goods 0OFF AT- .,. UNIVERSITY BOOK STO1RE, STTE ST. -